== Input ==
+++
Relaxed crystal structures (calculated, ±0.7 kcal/mol per atom)

### BaMgPrMn2O6
Space group Pm (No. 6), 11 atoms in the conventional cell
Cell: a = 5.758 Å, b = 3.679 Å, c = 7.240 Å, β = 90.12 °
Ba ×1 at 0.9003 0.5000 0.4957; neighbours 9 O at 2.55–3.20 Å
Pr ×1 at 0.8563 0.0000 0.0101; neighbours 7 O at 2.27–2.63 Å
Mg ×1 at 0.4298 0.0000 0.4429; neighbours 5 O at 1.93–2.16 Å
Mn ×1 at 0.4415 0.5000 0.7660; neighbours 5 O at 1.87–2.09 Å
Mn ×1 at 0.3096 0.5000 0.1439; neighbours 4 O at 2.01–2.17 Å
O ×1 at 0.6002 0.5000 0.9912; neighbours 2 Mn at 1.87–2.01 Å, 2 Pr at 2.36 Å
O ×1 at 0.1139 0.5000 0.8880; neighbours 2 Mn at 2.08–2.17 Å, 2 Pr at 2.52 Å, 1 Ba at 3.09 Å
O ×1 at 0.5988 0.0000 0.7093; neighbours 2 Mn at 2.09 Å, 1 Mg at 2.16 Å, 1 Pr at 2.63 Å, 2 Ba at 2.97 Å
O ×1 at 0.1905 0.0000 0.2333; neighbours 1 Mg at 2.05 Å, 2 Mn at 2.07 Å, 1 Pr at 2.51 Å, 2 Ba at 3.13 Å
O ×1 at 0.3458 0.5000 0.5180; neighbours 1 Mn at 1.88 Å, 2 Mg at 1.98 Å, 2 Ba at 2.57–3.20 Å
O ×1 at 0.7133 0.0000 0.3016; neighbours 1 Mg at 1.93 Å, 1 Pr at 2.27 Å, 2 Ba at 2.55 Å
Volume 153.4 Å³ per formula unit, formation energy -687 kcal/mol

### Tl2Ba2Mg2Mn3O10
Space group P1 (No. 1), 19 atoms in the conventional cell
Cell: a = 3.623 Å, b = 3.666 Å, c = 21.261 Å, α = 88.63 °, β = 88.81 °, γ = 89.99 °
Ba ×1 at 0.0772 0.0086 0.7081; neighbours 7 O at 2.65–2.97 Å
Ba ×1 at 0.0090 0.9245 0.2749; neighbours 7 O at 2.60–3.02 Å
Mg ×1 at 0.0312 0.9520 0.0878; neighbours 6 O at 1.96–2.40 Å
Mg ×1 at 0.0512 0.0239 0.9172; neighbours 5 O at 1.96–2.26 Å
Mn ×1 at 0.5222 0.4407 0.1664; neighbours 5 O at 1.84–2.06 Å
Mn ×1 at 0.5615 0.5415 0.8306; neighbours 4 O at 1.83–1.92 Å
Mn ×1 at 0.5421 0.4903 0.9945; neighbours 5 O at 1.87–2.23 Å
Tl ×1 at 0.5418 0.5412 0.5542; neighbours 2 O at 2.23–2.29 Å
Tl ×1 at 0.4896 0.4198 0.4153; neighbours 4 O at 2.28–2.98 Å
O ×1 at 0.5234 0.9415 0.1615; neighbours 2 Mn at 1.84 Å, 2 Mg at 2.39 Å, 2 Ba at 3.01 Å
O ×1 at 0.5112 0.4279 0.2572; neighbours 1 Mn at 1.93 Å, 4 Ba at 2.60 Å
O ×1 at 0.0280 0.4476 0.1206; neighbours 2 Mg at 1.96 Å, 2 Mn at 2.06 Å
O ×1 at 0.9938 0.0578 0.3976; neighbours 4 Tl at 2.28–2.98 Å, 1 Ba at 2.66 Å
O ×1 at 0.0444 0.5350 0.9748; neighbours 2 Mn at 1.87 Å, 2 Mg at 2.15–2.26 Å
O ×1 at 0.0606 0.6930 0.8382; neighbours 2 Mn at 1.90 Å, 1 Mg at 2.09 Å, 1 Ba at 2.97 Å
O ×1 at 0.5722 0.5083 0.7448; neighbours 1 Mn at 1.83 Å, 4 Ba at 2.68–2.71 Å
O ×1 at 0.5530 0.2113 0.9022; neighbours 2 Mn at 1.92–2.23 Å, 2 Mg at 1.96 Å
O ×1 at 0.5984 0.0221 0.6153; neighbours 2 Tl at 2.23–2.29 Å, 2 Ba at 2.65–2.70 Å
O ×1 at 0.5380 0.9717 0.0305; neighbours 2 Mn at 1.94–2.03 Å, 2 Mg at 2.18 Å
Volume 282.2 Å³ per formula unit, formation energy -912 kcal/mol

### TlBa2MgYMn2O7
Space group Pm (No. 6), 14 atoms in the conventional cell
Cell: a = 3.936 Å, b = 3.748 Å, c = 15.727 Å, β = 90.39 °
Ba ×1 at 0.4902 0.5000 0.2500; neighbours 9 O at 2.59–3.37 Å
Ba ×1 at 0.5035 0.5000 0.7413; neighbours 8 O at 2.73–2.99 Å
Y ×1 at 0.4975 0.5000 0.5037; neighbours 8 O at 2.31–2.47 Å
Mg ×1 at 0.5137 0.0000 0.0520; neighbours 2 O at 1.95 Å
Mn ×1 at 0.9944 0.0000 0.3890; neighbours 5 O at 1.95–2.02 Å
Mn ×1 at 0.0005 0.0000 0.6217; neighbours 5 O at 1.91–2.10 Å
Tl ×1 at 0.0083 0.0000 0.9050; neighbours 1 O at 2.36 Å
O ×1 at 0.9909 0.0000 0.2649; neighbours 1 Mn at 1.95 Å, 4 Ba at 2.73 Å
O ×1 at 0.9953 0.5000 0.4235; neighbours 2 Mn at 1.95 Å, 2 Y at 2.34 Å, 2 Ba at 3.36 Å
O ×1 at 0.4952 0.0000 0.4184; neighbours 2 Mn at 2.02 Å, 2 Y at 2.31 Å, 2 Ba at 3.24 Å
+++

== To do ==
Write out the line further up that has "0.4957; neighbours".

== Result ==
Ba ×1 at 0.9003 0.5000 0.4957; neighbours 9 O at 2.55–3.20 Å